# Input
~~~
Polymorphs of CoI2O6 (computed, machine-learned potential, ±1.4 kcal/mol)

1) P-3, 134.1 Å³ per formula unit, energy above the lowest 24.7 kcal/mol
   Co: 6 O at 2.10 Å
   I: 3 O at 1.81 Å
   O: 1 I at 1.81 Å, 1 Co at 2.10 Å
2) P2_1, 130.0 Å³ per formula unit, energy above the lowest 0.0 kcal/mol
   Co: 6 O at 2.07–2.13 Å
   I: 3 O at 1.81 Å
   O: 1 I at 1.81 Å, 1 Co at 2.07–2.13 Å
3) P-3, 134.8 Å³ per formula unit, energy above the lowest 24.7 kcal/mol
   Co: 6 O at 2.10 Å
   I: 3 O at 1.81 Å
   O: 1 I at 1.81 Å, 1 Co at 2.10 Å
4) P2_1/c, 131.2 Å³ per formula unit, energy above the lowest 5.3 kcal/mol
   Co: 6 O at 2.05–2.12 Å
   I: 3 O at 1.78–1.83 Å
   O: 1 I at 1.78–1.83 Å, 0 to 2 Co at 2.05–2.12 Å

---

Polymorphs of CoLa2O4 (±5 kJ/mol)

A) Cmce, 95.7 Å³ per formula unit, energy above the lowest 0.0 kJ/mol; a = 5.420 Å, b = 12.554 Å, c = 5.628 Å
   La (0.500, 0.863, 0.485): 9 O at 2.33–3.29 Å
   Co (0.000, 0.000, 0.500): 6 O at 1.96–2.29 Å
   O (0.500, 0.680, 0.561): 1 Co at 2.29 Å, 5 La at 2.33–3.29 Å
   O (0.750, 0.516, 0.250): 2 Co at 1.96 Å, 4 La at 2.53–2.70 Å

B) I4/mmm, 93.7 Å³ per formula unit, energy above the lowest 6.8 kJ/mol; a = 3.844 Å, c = 12.687 Å
   La (0.000, 0.000, 0.637): 9 O at 2.33–2.77 Å
   Co (0.500, 0.500, 0.500): 6 O at 1.92–2.28 Å
   O (0.500, 0.000, 0.000): 2 Co at 1.92 Å, 4 La at 2.59 Å
   O (0.000, 0.000, 0.821): 1 Co at 2.28 Å, 5 La at 2.33–2.77 Å

---

Polymorphs of CoLaO3 (±7 meV/atom)

A) Pm-3m, 54.3 Å³ per formula unit, energy above the lowest 37 meV/atom
   La: 12 O at 2.68 Å
   Co: 6 O at 1.89 Å
   O: 2 Co at 1.89 Å, 4 La at 2.68 Å

B) R-3c, 54.6 Å³ per formula unit, energy above the lowest 0 meV/atom
   La: 12 O at 2.40–3.02 Å
   Co: 6 O at 1.92 Å
   O: 2 Co at 1.92 Å, 4 La at 2.40–3.02 Å

C) Pnma, 54.8 Å³ per formula unit, energy above the lowest 0 meV/atom
   La: 12 O at 2.39–3.05 Å
   Co: 6 O at 1.93 Å
   O: 2 Co at 1.93 Å, 4 La at 2.43–3.05 Å
   O: 2 Co at 1.93 Å, 4 La at 2.39–3.04 Å

---

Polymorphs of CoN5Br3 (±6 kJ/mol)

a) P1, 201.2 Å³ per formula unit, relative energy 91.3 kJ/mol
   Co: 3 to 5 N at 1.54–2.20 Å, 2 to 3 Br at 2.63–3.18 Å
   Br: 1 N at 1.78–1.93 Å, 0 to 2 Co at 2.63–3.18 Å
   N: 0 to 2 N at 1.10–1.30 Å, 0 to 2 Br at 1.78–1.93 Å, 0 to 1 Co at 1.54–2.20 Å
b) P1, 186.9 Å³ per formula unit, relative energy 6.2 kJ/mol
   Co: 3 to 4 N at 1.64–2.08 Å, 3 to 4 Br at 2.57–3.19 Å
   Br: 1 N at 1.80–1.94 Å, 0 to 2 Co at 2.57–3.19 Å
   N: 0 to 2 N at 1.13–1.24 Å, 0 to 2 Co at 1.64–2.08 Å, 0 to 2 Br at 1.80–1.94 Å
c) P2_1, 215.2 Å³ per formula unit, relative energy 0.0 kJ/mol
   Co: 3 to 4 N at 1.57–2.18 Å, 1 to 4 Br at 2.97–3.18 Å
   Br: 1 N at 1.78–1.91 Å, 0 to 1 Co at 2.97–3.18 Å
   N: 0 to 1 N at 1.10 Å, 0 to 1 Co at 1.57–2.18 Å, 0 to 2 Br at 1.78–1.91 Å
d) Pna2_1, 169.3 Å³ per formula unit, relative energy 792.5 kJ/mol
   Co: 4 N at 1.59–1.94 Å, 3 Br at 3.01–3.07 Å
   Br: 1 to 2 N at 1.81–1.98 Å, 1 Co at 3.01–3.07 Å
   N: 0 to 2 Br at 1.81–1.98 Å, 0 to 1 Co at 1.59–1.94 Å

* * *

# Crystal structure (calculated, ±0.7 kcal/mol per atom)

LiCo2P3O10
Space group C2/c (No. 15), 64 atoms in the conventional cell
Cell: a = 13.634 Å, b = 8.297 Å, c = 8.979 Å, β = 123.57 °
Li ×4 at 0.5000 0.9017 0.7500; neighbours 4 O at 1.98–2.02 Å
Co ×8 at 0.7721 0.4789 0.9595; neighbours 4 O at 1.95–1.99 Å
P ×8 at 0.8705 0.2997 0.3140; neighbours 4 O at 1.51–1.61 Å
P ×4 at 0.5000 0.5673 0.2500; neighbours 4 O at 1.49–1.59 Å
O ×8 at 0.9818 0.8156 0.8735; neighbours 2 P at 1.59–1.61 Å
~~~

# To do
One line further up contains "P2_1/c, 131.2". Quote it in full.

# Result
4) P2_1/c, 131.2 Å³ per formula unit, energy above the lowest 5.3 kcal/mol